Adapting Jane Austen’s sublime novels into plays is no walk in the park.

So much of their quality lies in the language Austen used and her gentle irony aimed at life in the 19th century, particularly the lot of women.

So all credit to Frances Poet who has adapted Austen’s first novel for the St Albans open air festival and director Adam Nichols for how easily it slips on to the stage at the Roman Theatre in a joint production by OVO and Pitlochry Festival Theatre.

Poet retains as much of Austen’s language as is possible within the limitations of a stage production and Nichols brings his usual vision to directing it.

It pokes fun at the nuances of the age while ensuring that the drama and comedy in the lives of the Dashwood family is fully in evidence.

Played out on a sparse stage where use is made of pillars to highlight changes in locations, it does not fall into the trap of being performed in modern dress but sticks to the costumes of the time.

____________
Relaxed crystal structures (calculated, machine-learned potential, ±1.2 kcal/mol per atom)

### KZrSnF7
Space group Pmna (No. 53), 40 atoms in the conventional cell
Cell: a = 8.321 Å, b = 5.895 Å, c = 12.385 Å
K ×4 at 0.7500 0.2871 0.2500; neighbours 10 F at 2.76–3.07 Å
Zr ×4 at 0.0000 0.2496 0.9146; neighbours 8 F at 2.00–2.23 Å
Sn ×4 at 0.0000 0.2603 0.5929; neighbours 5 F at 2.11–2.31 Å
F ×4 at 0.0000 0.0029 0.1936; neighbours 1 Zr at 2.00 Å, 2 K at 2.76 Å
F ×8 at 0.2660 0.3453 0.6093; neighbours 1 Zr at 2.05 Å, 1 Sn at 2.28 Å, 1 K at 2.78 Å
F ×4 at 0.0000 0.6266 0.9279; neighbours 2 Zr at 2.08–2.23 Å, 2 K at 3.07 Å
F ×4 at 0.0000 0.6173 0.5840; neighbours 2 Sn at 2.11–2.31 Å, 2 K at 2.98 Å
F ×4 at 0.5000 0.4032 0.7410; neighbours 1 Zr at 2.13 Å, 1 Sn at 2.22 Å, 2 K at 2.77 Å
F ×4 at 0.3563 0.0000 0.5000; neighbours 2 Zr at 2.17 Å
Volume 151.9 Å³ per formula unit, formation energy -776 kcal/mol

---

### MgDyHg2
Space group Fm-3m (No. 225), 16 atoms in the conventional cell
Cell: a = 7.058 Å
Dy ×4 at 0.0000 0.5000 0.0000; neighbours 8 Hg at 3.06 Å, 6 Mg at 3.53 Å
Mg ×4 at 0.5000 0.5000 0.0000; neighbours 8 Hg at 3.06 Å, 6 Dy at 3.53 Å
Hg ×8 at 0.7500 0.7500 0.2500; neighbours 4 Mg at 3.06 Å, 4 Dy at 3.06 Å
Volume 87.9 Å³ per formula unit, formation energy -54 kcal/mol

---

### Sr20P12Br3ClO48
Space group P-1 (No. 2), 84 atoms in the conventional cell
Cell: a = 9.900 Å, b = 12.221 Å, c = 12.222 Å, α = 71.80 °, β = 66.11 °, γ = 66.11 °
Sr ×2 at 0.6656 0.0841 0.5836; neighbours 9 O at 2.57–2.83 Å
Sr ×2 at 0.6679 0.5834 0.0822; neighbours 9 O at 2.56–2.85 Å
Sr ×2 at 0.3327 0.6675 0.6654; neighbours 9 O at 2.55–2.89 Å
Sr ×2 at 0.3342 0.1679 0.1658; neighbours 9 O at 2.55–2.90 Å
Sr ×2 at 0.7483 0.0062 0.2532; neighbours 6 O at 2.41–2.91 Å, 1 Cl at 3.09 Å, 1 Br at 3.10 Å
Sr ×2 at 0.7445 0.5072 0.7562; neighbours 6 O at 2.41–2.88 Å, 2 Br at 3.13–3.15 Å
Sr ×2 at 0.2635 0.3712 0.6208; neighbours 6 O at 2.40–2.88 Å, 2 Br at 3.13 Å
Sr ×2 at 0.2593 0.8728 0.1195; neighbours 6 O at 2.42–2.91 Å, 1 Cl at 3.09 Å, 1 Br at 3.11 Å
Sr ×2 at 0.9926 0.2475 0.4967; neighbours 6 O at 2.40–2.90 Å, 2 Br at 3.13 Å
Sr ×2 at 0.9917 0.7508 0.9977; neighbours 6 O at 2.41–2.89 Å, 1 Cl at 3.09 Å, 1 Br at 3.11 Å
P ×2 at 0.0364 0.0603 0.3112; neighbours 4 O at 1.54 Å
P ×2 at 0.0366 0.5610 0.8113; neighbours 4 O at 1.54 Å
P ×2 at 0.3725 0.1701 0.4209; neighbours 4 O at 1.54 Å
P ×2 at 0.3713 0.6707 0.9214; neighbours 4 O at 1.54 Å
P ×2 at 0.5917 0.8928 0.1429; neighbours 4 O at 1.54 Å
P ×2 at 0.5914 0.3931 0.6442; neighbours 4 O at 1.54 Å
Br ×1 at 0.0000 0.5000 0.5000; neighbours 6 Sr at 3.13 Å
Br ×2 at 0.0006 0.2492 0.7506; neighbours 6 Sr at 3.10–3.15 Å
Cl ×1 at 0.0000 0.0000 0.0000; neighbours 6 Sr at 3.09 Å
O ×2 at 0.0913 0.9212 0.3475; neighbours 1 P at 1.54 Å, 3 Sr at 2.49–2.83 Å
O ×2 at 0.0913 0.4217 0.8466; neighbours 1 P at 1.54 Å, 3 Sr at 2.52–2.82 Å
O ×2 at 0.2684 0.1074 0.5326; neighbours 1 P at 1.54 Å, 3 Sr at 2.52–2.83 Å
O ×2 at 0.2685 0.6072 0.0332; neighbours 1 P at 1.54 Å, 3 Sr at 2.49–2.82 Å
O ×2 at 0.6389 0.8328 0.2585; neighbours 1 P at 1.54 Å, 3 Sr at 2.50–2.81 Å
O ×2 at 0.6417 0.3330 0.7583; neighbours 1 P at 1.54 Å, 3 Sr at 2.52–2.85 Å
O ×2 at 0.9114 0.9072 0.8283; neighbours 1 P at 1.54 Å, 3 Sr at 2.49–2.90 Å
O ×2 at 0.9077 0.4048 0.3282; neighbours 1 P at 1.54 Å, 3 Sr at 2.50–2.82 Å
O ×2 at 0.7327 0.7180 0.6410; neighbours 1 P at 1.54 Å, 3 Sr at 2.50–2.83 Å
O ×2 at 0.7355 0.2160 0.1376; neighbours 1 P at 1.54 Å, 3 Sr at 2.49–2.89 Å
____________

The production is intercepted by modern music, but performed in such a way that it slots not only into the scenes but also the age in which Sense and Sensibility was written.

With the exception of three of the characters – Marianne Dashwood, her sister Elinor and the roguish John Willoughby - each actor takes two parts.

Lola Aluko as the excitable romantic Marianne is in stark contrast to her much more sensible sister Elinor, played by Kirsty Findlay. Both are very comfortable in their roles.

They take the more serious parts in a production with plenty of humour that Austen would surely have approved of.

Signe Larsson is a revelation as their mother, Mrs Dashwood, so keen for her girls to make good marriages and unable to contain herself when it looks as though they might.

She also plays the single-minded Lucy Steele who is determined to hang on to Edward Ferrars – a dashing figure played by Connor Going - to whom she has been engaged for many years.

Robin Simpson, whom the programme notes tell us is a resident pantomime dame in York, is hilarious as Mrs Ferrars and upright as Sir John Middleton.

Chris Coxon as the weak John Dashwood and the honourable Colonel Brandon as well as Nina Kristoferson as the odious Fanny Dashwood and kindly housekeeper Mrs Jennings both cope admirably with such contrasting roles.

No such requirement for Luke Wilson as the dashing John Willoughby who is not the man he seems.

Sense and Sensibility can be seen again at the Roman Theatre from August 12-18. Tickets and further information can be found at